On the nationalist side of politics, we frequently encounter a converse: if our people are thriving, and everyone else is starving, must this not be the result of our actions?
In the common human lexicon, if one group is thriving and another is not, because on a social level we assume them to be the same, this leaves only the conclusion that the thriving group victimized the less-thriving group.
We arrive at this conclusion because the notion of equality commands it. If we say that humans are equal, then we must explain the obvious contradiction of that statement by results in reality, and the only answers available to us involve those unequal people being victims.
The quest that is thus created, or the War on Inequality as we might dub it, also provides convenient cover for tyrannical power: it has an unlimited mandate to end a great evil which cannot be ended because humans are not equal, nor do they have equal desires, and so results will always vary.
For example, not every person wants to be a billionaire, or even to live in the upper middle class suburbs that we are shown as “normal” America in movies. Most people want to live in a relatively safe community, have some friends and a family, and something to do with their time where they can succeed and relatively enjoy what they do.
In the eyes of many, that requires only a city apartment or rural trailer, some alcohol and a local friend group, maybe a rotating series of significant others. The vast majority of humanity seem to live this way, going through life as a self alone, looking for whatever pleasures can come to them and not worrying themselves excessively about obligations to anything larger than the self.
The War on Inequality then mobilizes people toward discontent and avarice, telling them that their current lives are not enough and that there may be more free money around the corner. The average person, understanding nothing of economics, will see this as something like a lottery: there is a small chance of a big win, so go for it, and if it fails, just ignore the minor loss to them and move on.
When we apply this jihad against inequality toward a mixed-race society, we telegraph to different ethnic groups that they have the potential ability to exploit the richer group, thus making their group more powerful. Since any society not designed by their own group and run by it for its own purposes is effectively hostile to them, they see a winning strategy here: deplete the enemy, increase their own strength, and eventually dominate. Not surprisingly, this is what non Western European but European-descended white groups did for the first century and a half of American government, and now, non-European racial groups have taken up the same quest.
For this strategy to work, these non-founding groups must style themselves as victims and subsidies as the only possible solution. Empirical data suggests that this is not true:
If we wanted to be serious about evidence, we might compare where blacks stood a hundred years after the end of slavery with where they stood after 30 years of the liberal welfare state. In other words, we could compare hard evidence on “the legacy of slavery” with hard evidence on the legacy of liberals.
Unrelated to the article above, a data listing:
# Bond lengths and angles (calculated, gas phase, atoms numbered as in the SMILES, hydrogens last)

## CC(=O)Nc1cccc(NC(=O)CC=O)c1

bond	length (Å)
C1-C2	1.511
C2=O3	1.215
C2-N4	1.370
N4-C5	1.405
C5:C6	1.393
C6:C7	1.392
C7:C8	1.384
C8:C9	1.398
C9-N10	1.406
N10-C11	1.354
C11=O12	1.219
C11-C13	1.524
C13-C14	1.502
C14=O15	1.210
C9:C16	1.389
C16:C5	1.398
C1-H17	1.085
C1-H18	1.090
C1-H19	1.088
N4-H20	1.005
C6-H21	1.076
C7-H22	1.081
C8-H23	1.082
N10-H24	1.012
C13-H25	1.093
C13-H26	1.093
C14-H27	1.102
C16-H28	1.078

angle	value (degrees)
C1-C2-O3	122.3
C1-C2-N4	113.6
O3-C2-N4	124.1
C2-N4-C5	128.9
N4-C5-C6	123.4
N4-C5-C16	115.7
C6-C5-C16	120.9
C5-C6-C7	118.4
C6-C7-C8	121.6
C7-C8-C9	119.5
C8-C9-N10	116.8
C8-C9-C16	120.0
N10-C9-C16	123.2
C9-N10-C11	128.0

## CC(=O)Nc1cccc(NC(=O)CN(C)C)c1

bond	length (Å)
C1-C2	1.511
C2=O3	1.215
C2-N4	1.370
N4-C5	1.405
C5:C6	1.393
C6:C7	1.392
C7:C8	1.384
C8:C9	1.397
C9-N10	1.402
N10-C11	1.358
C11=O12	1.218
C11-C13	1.523
C13-N14	1.453
N14-C15	1.455
N14-C16	1.457
C9:C17	1.389
C17:C5	1.398
C1-H18	1.090
C1-H19	1.085
C1-H20	1.088
N4-H21	1.005
C6-H22	1.076
C7-H23	1.081
C8-H24	1.082
N10-H25	1.011
C13-H26	1.097
C13-H27	1.092
C15-H28	1.099
C15-H29	1.088
C15-H30	1.088
C16-H31	1.089
C16-H32	1.099
C16-H33	1.088
C17-H34	1.079

angle	value (degrees)
C1-C2-O3	122.2
C1-C2-N4	113.7
O3-C2-N4	124.1
C2-N4-C5	128.9
N4-C5-C6	123.4
N4-C5-C17	115.7
C6-C5-C17	120.9
C5-C6-C7	118.3
C6-C7-C8	121.7
C7-C8-C9	119.5
C8-C9-N10	117.5
C8-C9-C17	119.9
N10-C9-C17	122.6
C9-N10-C11	128.8
Despite the grand myth that black economic progress began or accelerated with the passage of the civil rights laws and “war on poverty” programs of the 1960s, the cold fact is that the poverty rate among blacks fell from 87 percent in 1940 to 47 percent by 1960. This was before any of those programs began.
Over the next 20 years, the poverty rate among blacks fell another 18 percentage points, compared to the 40-point drop in the previous 20 years. This was the continuation of a previous economic trend, at a slower rate of progress, not the economic grand deliverance proclaimed by liberals and self-serving black “leaders.”
…The murder rate among blacks in 1960 was one-half of what it became 20 years later, after a legacy of liberals’ law enforcement policies. Public housing projects in the first half of the 20th century were clean, safe places, where people slept outside on hot summer nights, when they were too poor to afford air conditioning. That was before admissions standards for public housing projects were lowered or abandoned, in the euphoria of liberal non-judgmental notions. And it was before the toxic message of victimhood was spread by liberals. We all know what hell holes public housing has become in our times. The same toxic message produced similar social results among lower-income people in England, despite an absence of a “legacy of slavery” there.
In other words, African-Americans have become a pawn of the Left, who are using them to justify programs that do not actually benefit them in the long term, despite delivering the promise of more money and power in the short term.
In a longer perspective view, African-Americans benefited mostly from the economic and technological growth of the United States which enabled them to have basic jobs, food, housing and some consumer goods in exchange for merely having some kind of employment. Public education allowed them to have a range of jobs beyond sharecropper, which was their replacement economic role after the end of slavery.
However, that development has been arrested, mostly by Leftist social programs, which induced a victimhood/scapegoat mentality and caused African-American expectations to fall, mostly by directing the argument away from economics and toward subsidy politics:
Ex-slave Booker T. Washington saw manual or domestic labor as the first step up the ladder of economic mobility and thus by no means degrading. “No race that has anything to contribute to the markets of the world is long in any degree ostracized,†declared the founder of Alabama’s Tuskegee Institute for teaching blacks skilled trades. But the economic advance that would lead to social acceptance required education and the spread of work skills, to allow blacks to “rise to the level of owning stores, operating factories, owning bank stocks, loaning white people money, and manufacturing goods that the white man needs,†Washington taught.
…Du Bois sensed the necessity of conventional morality for a people’s rise. He worried that, by his estimate, a quarter of black births in 1900 were out of wedlock, and only half of blacks observed “monogamic sex mores,†as opposed to whites’ 2 percent and 90 percent, respectively. He also worried that black preachers were too interested in making money to “adopt a new attitude toward rational amusement and sound moral habits.†He saw, in other words, that black cultural mores had a self-destructive streak, and that the one indigenous black institution that could preach a moral message was shirking its principal duty. As it later turned out, one of the tragedies of twentieth-century black American history is that those churches fell under the Du Bois spell, becoming political organizations—partly out of the self-interestedness that Du Bois scorned in their preachers—rather than agencies of personal improvement and self-discipline, soul by soul.
…We fought a Civil War that cost 620,000 lives, ratified the Thirteenth, Fourteenth, and Fifteenth Amendments to the Constitution, had a civil rights movement, a Civil Rights Act, a Voting Rights Act, a War on Poverty, a massive affirmative-action program in education and employment. Now, says Dattel, it’s up to black Americans. “Before we can achieve any major, broad-based improvement in the social and economic status of blacks, they must develop a frank process of self-examination to replace the current unwillingness to look objectively at destructive behavioral norms. Otherwise, the myriad programs designed specifically to aid blacks will fail to achieve large-scale transformation. The particular burden—of facing themselves—lies squarely on the black community.â€
Du Bois and Washington discovered two sides of nationalism: any group that wishes to prevail must be self-reliant, and it must adopt the cultural attitudes that allow it to succeed; these are generally of a natural selection variety that rewards good behavior and punishes bad, with good being the productive and non-destructive and bad being the irrelevant or destructive.
American politics, in its zeal for blaming the dominant ethnic group (Western Europeans) for the woes of all groups who came since to take advantage of what that founding group created, also generated a scapegoat rhetoric that removes agency and self-reliance from these minority groups, making them perpetually self-destructive.
On top of this, as Washington noted, there are attributes to the African-American community that make it prone to be self-destructive anyway. Others, perhaps more cynical than your author, will note the lower average IQs and lack of centuries spent in tight collaboration and manorial, honor-based societies. Either way: white people did not do this to you.
Those who understand nationalism will add another point, which is that diversity sabotages any group. To be part of a mixed-race nation is to be unstable, as an ethnic group, because other groups have their own self-interest lying elsewhere than an exact overlap with yours. Groups may be able to come together for economic and political reasons, but never on questions of their future or the very specific values, standards and principles that ethnic groups develop in order to keep themselves together and improving.
With the rise of victimhood/scapegoat policies, the Left targeted nationalism, because to be anything but universal — accessible to all humans — means that someone is kept our, or rather that everyone else is kept out. To someone who has an ethnic home in a country dedicated to that ethnic group, this is not threatening. But in mixed-ethnic and mixed-race states, this natural exclusion provokes a “fear of missing out” style resentment of the identity of others manifested in a desire to destroy that identity:
But racism and xenophobia don’t need to be physically violent to cause harm – they are underlying belief systems, hateful words, ignorant thoughts, a dismissal of one’s experiences of racism and xenophobia, and the alienation of those who do not ‘fit’ into the category of ‘Irish’. There are Irish people who actively avoid getting into taxis with black drivers; who ignorantly stereotype people of various races and ethnicities; who mock other people’s accents; who use slurs without shame; who talk degradingly about “foreign nationals†who are coming to Ireland and “taking our jobsâ€; who believe certain groups of people all look the same; and who tell people of colour, “You should just go back to your own country then,†lest they criticize Ireland.
…I reckon it’s time for us to open up the borders of Irishness, and change what it means to be Irish nowadays. Beginning to openly and understandingly discuss race, culture and the evolving nature of contemporary Ireland will only help us to enrich Irishness. I’ve always known Ireland to be multicultural, complex and varied, but I still often feel as if I’m a mismatch with the ‘traditional’ sense of Irishness; I’m the loner cousin that no one really likes talking about at family get-togethers, but is put up with in the corner all the same. It’s time that we discussed the changing nature of Irishness and shed light on the non-white Irish experience, letting the alienated cousin know that they’re part of the family after all.
Multicultural “Irishness” is not Irishness; it is an obliteration of Irishness. Much as victimhood/scapegoat politics led African-Americans to discard proper identity politics, in which they work toward a positive identity by curtailing the negative, multiculturalism causes people to focus on tearing down culture and replacing it with economics alone.
As The Age of Ideology winds down, we are leaving behind the notion of universality, or that we can set up one system that works for all groups. Instead, we are noticing that each group has its own needs, many of which are arbitrary, but that these are not aberrant but seek to give the group common symbols and practices to cement its identity.
With the realization that each ethnic group needs its own ability to determine its future, we are also leaving behind the old narrative that white people somehow victimized the world and forced them into poverty. Instead, we are seeing that diversity harms these groups, and obstructs them from what they need, which is rule over themselves and the ability to determine their own future.
Tags: african-americans, booker t. washington, ethnic self-determination, irishness, nationalism, w.e.b. dubois